Input.
'''
## Reaction thermochemistry, computed (isolated molecules, 298.15 K, ±0.7 kcal/mol)

reaction	type	reaction enthalpy (kcal/mol)	ΔG (kcal/mol)
FC(F)C1CNCSC1 + ClCl = FC(F)(Cl)C1CNCSC1 + Cl	chlorination of a saturated carbon	-30.5	-29.4
FC(F)C1CNCSC1 + C = CC1CNCSC1 + FCF	exchange of groups with methane	7.6	5.9
FC(F)C1CNCSC1 + ClCl = FC(F)C1CNCSC1Cl + Cl	chlorination of a saturated carbon	-25.4	-24.8
FC(F)C1CNCSC1 + OO = O=S1CNCC(C(F)F)C1 + O	oxidation of the sulfur atom with hydrogen peroxide	-53.0	-51.4
CSC1CCN(F)C(=O)C1 + ClCl = CSC1CC(=O)N(F)CC1Cl + Cl	chlorination of a saturated carbon	-28.3	-27.8
CSC1CCN(F)C(=O)C1 + ClCl = O=C1CC(SCCl)CCN1F + Cl	chlorination of a saturated carbon	-27.3	-26.3
CSC1CCN(F)C(=O)C1 + OO = CS(=O)C1CCN(F)C(=O)C1 + O	oxidation of the sulfur atom with hydrogen peroxide	-51.9	-50.6
CC(C)(C)CS(=O)(=O)NCC(N)=O + ClCl = CC(C)(CCl)CS(=O)(=O)NCC(N)=O + Cl	chlorination of a saturated carbon	-28.8	-27.7
CC(C)(C)CS(=O)(=O)NCC(N)=O + O = CC(C)(C)CS(=O)(=O)NCC(=O)O + N	hydrolysis of the C(=O)-N bond	2.5	2.3
CC(C)(C)CS(=O)(=O)NCC(N)=O + C = CC(C)C + CCS(=O)(=O)NCC(N)=O	exchange of groups with methane	3.4	1.0
CC(C)(C)CS(=O)(=O)NCC(N)=O + C = CC(N)=O + CNS(=O)(=O)CC(C)(C)C	exchange of groups with methane	4.9	0.7
CC(C)c1ccc(O)nc1 + C = CCC + Cc1ccc(O)nc1	exchange of groups with methane	3.9	1.7
CC(C)c1ccc(O)nc1 + O[N+](=O)[O-] = CC(C)c1cnc(O)cc1[N+](=O)[O-] + O	nitration of the aromatic ring with nitric acid	-25.1	-23.6
CC(C)c1ccc(O)nc1 + ClCl = CC(CCl)c1ccc(O)nc1 + Cl	chlorination of a saturated carbon	-28.5	-28.1
CC(C)c1ccc(O)nc1 + O[N+](=O)[O-] = CC(C)c1cnc(O)c([N+](=O)[O-])c1 + O	nitration of the aromatic ring with nitric acid	-27.9	-26.1
C=Cc1ncccc1NC(C)=O + BrBr = CC(=O)Nc1cccnc1C(Br)CBr	addition of bromine to the C=C bond	-28.9	-17.0
C=Cc1ncccc1NC(C)=O + ClCl = C=Cc1nc(Cl)ccc1NC(C)=O + Cl	chlorination of the aromatic ring	-30.8	-30.3
C=Cc1ncccc1NC(C)=O + ClCl = C=Cc1nccc(Cl)c1NC(C)=O + Cl	chlorination of the aromatic ring	-27.8	-27.2
C=Cc1ncccc1NC(C)=O + ClCl = C=Cc1ncccc1NC(=O)CCl + Cl	chlorination of a saturated carbon	-27.0	-25.8
CC(=O)C(O)OC(F)(F)F + C#N = CC(O)(C#N)C(O)OC(F)(F)F	addition of hydrogen cyanide to the carbonyl group	-10.8	1.1
CC(=O)C(O)OC(F)(F)F + NO = CC(=NO)C(O)OC(F)(F)F + O	oxime formation	-11.5	-9.9
CC(=O)C(O)OC(F)(F)F + O = CC(O)(O)C(O)OC(F)(F)F	hydration of the carbonyl group	-8.3	4.0
CC(=O)C(O)OC(F)(F)F + [H][H] = CC(O)C(O)OC(F)(F)F	hydrogenation of the C=O bond	-18.3	-8.8
CC(C)(C)COC(=N)CCC#N + C = CC + CC(C)COC(=N)CCC#N	exchange of groups with methane	5.4	3.9
CC(C)(C)COC(=N)CCC#N + C = CC#N + CCC(=N)OCC(C)(C)C	exchange of groups with methane	0.5	-0.6
CC(C)(C)COC(=N)CCC#N + [H][H] = CC(C)(C)COC(N)CCC#N	hydrogenation of the C=N bond	-14.4	-5.3
CC(C)(C)COC(=N)CCC#N + ClCl = CC(C)(C)COC(=N)CC(Cl)C#N + Cl	chlorination of a saturated carbon	-23.7	-22.6
CCOC#CC1CO1 + C = CC + COC#CC1CO1	exchange of groups with methane	6.4	5.4
CCOC#CC1CO1 + ClCl = ClCCOC#CC1CO1 + Cl	chlorination of a saturated carbon	-26.3	-25.7
CCOC#CC1CO1 + [H][H] = CCOC=CC1CO1	hydrogenation of the C#C bond to C=C	-52.1	-42.2
CCOC#CC1CO1 + C = C#COCC + CC1CO1	exchange of groups with methane	2.8	1.3
'''

To do.
Copy the lines above exactly.

Result.
## Reaction thermochemistry, computed (isolated molecules, 298.15 K, ±0.7 kcal/mol)

reaction	type	reaction enthalpy (kcal/mol)	ΔG (kcal/mol)
FC(F)C1CNCSC1 + ClCl = FC(F)(Cl)C1CNCSC1 + Cl	chlorination of a saturated carbon	-30.5	-29.4
FC(F)C1CNCSC1 + C = CC1CNCSC1 + FCF	exchange of groups with methane	7.6	5.9
FC(F)C1CNCSC1 + ClCl = FC(F)C1CNCSC1Cl + Cl	chlorination of a saturated carbon	-25.4	-24.8
FC(F)C1CNCSC1 + OO = O=S1CNCC(C(F)F)C1 + O	oxidation of the sulfur atom with hydrogen peroxide	-53.0	-51.4
CSC1CCN(F)C(=O)C1 + ClCl = CSC1CC(=O)N(F)CC1Cl + Cl	chlorination of a saturated carbon	-28.3	-27.8
CSC1CCN(F)C(=O)C1 + ClCl = O=C1CC(SCCl)CCN1F + Cl	chlorination of a saturated carbon	-27.3	-26.3
CSC1CCN(F)C(=O)C1 + OO = CS(=O)C1CCN(F)C(=O)C1 + O	oxidation of the sulfur atom with hydrogen peroxide	-51.9	-50.6
CC(C)(C)CS(=O)(=O)NCC(N)=O + ClCl = CC(C)(CCl)CS(=O)(=O)NCC(N)=O + Cl	chlorination of a saturated carbon	-28.8	-27.7
CC(C)(C)CS(=O)(=O)NCC(N)=O + O = CC(C)(C)CS(=O)(=O)NCC(=O)O + N	hydrolysis of the C(=O)-N bond	2.5	2.3
CC(C)(C)CS(=O)(=O)NCC(N)=O + C = CC(C)C + CCS(=O)(=O)NCC(N)=O	exchange of groups with methane	3.4	1.0
CC(C)(C)CS(=O)(=O)NCC(N)=O + C = CC(N)=O + CNS(=O)(=O)CC(C)(C)C	exchange of groups with methane	4.9	0.7
CC(C)c1ccc(O)nc1 + C = CCC + Cc1ccc(O)nc1	exchange of groups with methane	3.9	1.7
CC(C)c1ccc(O)nc1 + O[N+](=O)[O-] = CC(C)c1cnc(O)cc1[N+](=O)[O-] + O	nitration of the aromatic ring with nitric acid	-25.1	-23.6
CC(C)c1ccc(O)nc1 + ClCl = CC(CCl)c1ccc(O)nc1 + Cl	chlorination of a saturated carbon	-28.5	-28.1
CC(C)c1ccc(O)nc1 + O[N+](=O)[O-] = CC(C)c1cnc(O)c([N+](=O)[O-])c1 + O	nitration of the aromatic ring with nitric acid	-27.9	-26.1
C=Cc1ncccc1NC(C)=O + BrBr = CC(=O)Nc1cccnc1C(Br)CBr	addition of bromine to the C=C bond	-28.9	-17.0
C=Cc1ncccc1NC(C)=O + ClCl = C=Cc1nc(Cl)ccc1NC(C)=O + Cl	chlorination of the aromatic ring	-30.8	-30.3
C=Cc1ncccc1NC(C)=O + ClCl = C=Cc1nccc(Cl)c1NC(C)=O + Cl	chlorination of the aromatic ring	-27.8	-27.2
C=Cc1ncccc1NC(C)=O + ClCl = C=Cc1ncccc1NC(=O)CCl + Cl	chlorination of a saturated carbon	-27.0	-25.8
CC(=O)C(O)OC(F)(F)F + C#N = CC(O)(C#N)C(O)OC(F)(F)F	addition of hydrogen cyanide to the carbonyl group	-10.8	1.1
CC(=O)C(O)OC(F)(F)F + NO = CC(=NO)C(O)OC(F)(F)F + O	oxime formation	-11.5	-9.9
CC(=O)C(O)OC(F)(F)F + O = CC(O)(O)C(O)OC(F)(F)F	hydration of the carbonyl group	-8.3	4.0
CC(=O)C(O)OC(F)(F)F + [H][H] = CC(O)C(O)OC(F)(F)F	hydrogenation of the C=O bond	-18.3	-8.8
CC(C)(C)COC(=N)CCC#N + C = CC + CC(C)COC(=N)CCC#N	exchange of groups with methane	5.4	3.9
CC(C)(C)COC(=N)CCC#N + C = CC#N + CCC(=N)OCC(C)(C)C	exchange of groups with methane	0.5	-0.6
CC(C)(C)COC(=N)CCC#N + [H][H] = CC(C)(C)COC(N)CCC#N	hydrogenation of the C=N bond	-14.4	-5.3
CC(C)(C)COC(=N)CCC#N + ClCl = CC(C)(C)COC(=N)CC(Cl)C#N + Cl	chlorination of a saturated carbon	-23.7	-22.6
CCOC#CC1CO1 + C = CC + COC#CC1CO1	exchange of groups with methane	6.4	5.4
CCOC#CC1CO1 + ClCl = ClCCOC#CC1CO1 + Cl	chlorination of a saturated carbon	-26.3	-25.7
CCOC#CC1CO1 + [H][H] = CCOC=CC1CO1	hydrogenation of the C#C bond to C=C	-52.1	-42.2
CCOC#CC1CO1 + C = C#COCC + CC1CO1	exchange of groups with methane	2.8	1.3

Police Videogate said to galvanize
movement toward community policing

Communities feeling ridiculed and mocked are the real crime,
Mayor Newsom exclaimed today.

Reverend Cecil Williams

Police Commission President Louise Renne
explains investigation process.

Newsom press secretary, Peter Ragone, fields a bombardment of
questions from reporters during Interfaith Council conference.
Photo(s) by
Luke Thomas
December 9, 2005, 5:30 p.m.
By Pat Murphy
and Luke Thomas
Copyright fogcityjournal.com 2005
Communities feeling ridiculed and mocked are the core public
trust violations unfolding in San Francisco Police Department
Videogate, Mayor Gavin Newsom reflected today.
"That's the real crime here
the impact on real people
and our ability to do our job in a way that builds trust with
the community," Newsom told reporters following an afternoon
address to the American Institute of Architects.

Suspension of some 20 police officers Wednesday for alleged participation
in a locker-room style video came at a time of heightened interest
in reshaping the police department toward the concept of community
Newsom and Police Chief Heather Fong termed the video "sexist,
racist, and homophobic" on December 6.
Revelation of the video galvanized leaders of the San Francisco
Interfaith Council, who this morning described resulting anger
as the impetus needed to create community policing a reality.
"Some have said this is nothing more than police officers
making fun of themselves and we should not take them too seriously,"
Interfaith Council president Dr. James DeLange said in an 11:00
a.m. City Hall press conference today.

Dr. James DeLange
"We ask police officers and other citizens how they would
feel if police chaplains made a video in which they ridiculed
police officers who came to them for help?
"Or what would we think if nurses in our hospitals did skits
that made fun of patients and then put it on the internet?
"For too long, over too many years, we have witnessed a
subculture in the police department that does not respect those
(community) values - that operates like it is an entity unto itself
with its own values.
"We are outraged, but we are not surprised by what we see
on those videos," DeLange stated.
"We are here because we want to extend our support to the
mayor and to the chief of police, and we recommend full support
for Mayor Gavin Newsom and Police Chief Heather Fong for the implementation
of the following:
- All of the police officers serving on the police force who
are and will be implicated and identified in this most offensive
act remain on suspension and will be dealt the strongest disciplinary
action possible.
- The Police Commission begin immediately to search out inter-departmental
activities which may support and condone any such irresponsible
acts of disappreciation of human life and provide for the strictest
discipline possible.
- The mayor, the Board of Supervisors, the police chief, and
the San Francisco Police Commission begin immediately to reform
the Police Officer Conduct Policy for all officers in the City
and County of San Francisco to insure that our greater community
is insulated from such acts of inhumane and displaced symbols
of authority, and to provide the strongest and swiftest discipline
for any who violate this standard for police officer conduct."
"We are requesting from the Board of Supervisors not to
play politics
to stand behind the mayor on this issue,"
added Souleiman Ghali, president of the San Francisco Islamic

Support this mayor and this police chief, implored Souleiman Ghali,
president of the San Francisco Islamic Society.
"I'm almost more concerned about the reaction of some of
the people who participated than the video itself," Newsom
"It suggests that some just don't get it. They don't understand
why the community is upset, they don't under stand why I am upset,
they don't understand why the chief of police is upset.
"That suggests
that we as a society and a community
have a lot more work to do."

Elvira Pollard, mother of Gustavus Rugley, attended the Interfaith
Council conference. Slain by SFPD officers in the summer of 2004,
Rugley's body was riddled with 35 bullet wounds.